Tsvangirai Highlights Limitations of His Party in Unity Government

The leader of Zimbabwe's Movement for Democratic Change Morgan Tsvangirai hailed the successes of the government of national unity. He however pointed out that there were limitations to what his party could do towards the democratization of Zimbabwe.

Morgan Tsvangirai who became Prime Minister of Zimbabwe earlier this year was speaking at the opening of his party's two-day annual conference Saturday. He pointed out that despite the problems inherent in coalition governments, which he described as a marriage of convenience, some progress has been made.

"In the 107 days since the formation of the inclusive government the MDC within the government has been instrumental in stabilizing our economy and bringing it back from the brink of truly national disaster. In fact we have been able to bring our rate of inflation from a world record breaking rate of 500 billion percent to minus three percent at the end of March," he said.

Mr. Tsvangirai added that since his party joined, the government schools and hospitals re-opened and food is widely available in the shops. Also, he noted, there has been an increase access by local and international non-governmental aid agencies to the needy.

But he stressed that while his party is participating in the government, there are still factions within the government that are not promoting democratic values. He therefore asked Zimbabweans not to expect change overnight.

____________
## Reactions of CuO with oxides of the alkali metals (calculated, machine-learned potential, ±0.08 eV)

| element | reaction | reaction energy per formula unit formed (eV) | change in volume (%) |
| --- | --- | --- | --- |
| Li | Li2O + CuO = Li2CuO2 | -0.28 | 7.8 |
| Na | Na2O + CuO = Na2CuO2 | -0.51 | -3.3 |
| K | K2O + CuO = K2CuO2 | -0.22 | 56.0 |
| Cs | Cs2O + CuO = Cs2CuO2 | -0.28 | 46.0 |


Relaxed crystal structure (computed, ±0.05 eV/atom)

Pb3GaN3
Space group P6_3/m (No. 176), 14 atoms in the conventional cell
Cell: a = 10.309 Å, c = 3.545 Å
Ga ×2 at 0.6667 0.3333 0.7500; neighbours 3 N at 1.86 Å
Pb ×6 at 0.9742 0.6331 0.2500; neighbours 3 N at 2.29–2.32 Å
N ×6 at 0.8714 0.4672 0.7500; neighbours 1 Ga at 1.86 Å, 3 Pb at 2.29–2.32 Å
Volume 163.2 Å³ per formula unit, formation energy 0.362 eV/atom

---

Relaxed crystal structures (±1.2 kcal/mol per atom)

GaSi2N3
Space group Cmc2_1 (No. 36), 24 atoms in the conventional cell
Cell: a = 9.155 Å, b = 5.911 Å, c = 4.845 Å
Ga ×4 at 0.5000 0.0448 0.2301; neighbours 1 N at 1.98 Å, 2 Ga at 2.48 Å
Si ×8 at 0.1788 0.1249 0.9489; neighbours 4 N at 1.67–1.81 Å
N ×8 at 0.2422 0.1274 0.2893; neighbours 3 Si at 1.75–1.81 Å
N ×4 at 0.5000 0.3565 0.3814; neighbours 2 Si at 1.67 Å, 1 Ga at 1.98 Å
Volume 65.5 Å³ per formula unit, formation energy -104 kcal/mol

---

Ga2Sn3N4
Space group P2_1/c (No. 14), 36 atoms in the conventional cell
Cell: a = 6.740 Å, b = 10.476 Å, c = 9.232 Å, β = 110.34 °
Ga ×4 at 0.4673 0.5074 0.1868; neighbours 4 N at 1.88–2.04 Å
Ga ×4 at 0.4884 0.7603 0.2365; neighbours 4 N at 1.93–2.00 Å
Sn ×4 at 0.9853 0.8847 0.7394; neighbours 2 N at 2.22–2.29 Å
Sn ×4 at 0.8456 0.1387 0.6043; neighbours 2 N at 2.06–2.10 Å
Sn ×4 at 0.7318 0.5288 0.5128; neighbours 3 N at 2.08–2.16 Å
N ×4 at 0.6999 0.6252 0.3063; neighbours 2 Ga at 1.95–2.00 Å, 2 Sn at 2.10–2.22 Å
N ×4 at 0.4739 0.4078 0.3784; neighbours 2 Ga at 1.94–2.04 Å, 2 Sn at 2.08–2.16 Å
N ×4 at 0.2495 0.6398 0.1383; neighbours 2 Ga at 1.95–2.00 Å, 2 Sn at 2.10–2.29 Å
N ×4 at 0.5356 0.3612 0.0953; neighbours 2 Ga at 1.88–1.93 Å, 1 Sn at 2.06 Å
Volume 152.8 Å³ per formula unit, formation energy 25 kcal/mol

---

Sr3Ga2N4
Space group Pnna (No. 52), 36 atoms in the conventional cell
Cell: a = 5.926 Å, b = 10.246 Å, c = 9.497 Å
Sr ×4 at 0.2500 0.0000 0.5963; neighbours 6 N at 2.68–2.88 Å
Sr ×8 at 0.3909 0.3456 0.5877; neighbours 6 N at 2.48–3.27 Å
Ga ×4 at 0.8392 0.2500 0.7500; neighbours 4 N at 1.99–2.04 Å
Ga ×4 at 0.2500 0.5000 0.2293; neighbours 4 N at 1.96–1.99 Å
N ×8 at 0.4932 0.0952 0.1680; neighbours 2 Ga at 1.99 Å, 4 Sr at 2.55–2.88 Å
N ×8 at 0.1240 0.1470 0.3760; neighbours 2 Ga at 1.96–2.04 Å, 5 Sr at 2.48–3.27 Å
Volume 144.2 Å³ per formula unit, formation energy -157 kcal/mol

---

Sr3GaN3
Space group P6_3/m (No. 176), 14 atoms in the conventional cell
Cell: a = 7.545 Å, c = 5.390 Å
Sr ×6 at 0.6430 0.7155 0.7500; neighbours 5 N at 2.54–2.71 Å
Ga ×2 at 0.3333 0.6667 0.2500; neighbours 3 N at 1.91 Å
N ×6 at 0.9065 0.5990 0.7500; neighbours 1 Ga at 1.91 Å, 5 Sr at 2.54–2.71 Å
Volume 132.9 Å³ per formula unit, formation energy -120 kcal/mol
Same arrangement of atoms: Ca3NiN3, Sr3WN3, Sr3RhN3, Ba3ScN3


Crystal structure (calculated, ±0.7 kcal/mol per atom)

NiCrP2O8
Space group P2_1/m (No. 11), 24 atoms in the conventional cell
Cell: a = 4.653 Å, b = 5.596 Å, c = 9.755 Å, β = 90.84 °
Cr ×2 at 0.5569 0.7500 0.2763; neighbours 6 O at 1.87–1.98 Å
Ni ×2 at 0.0540 0.2500 0.2277; neighbours 6 O at 1.94–2.21 Å
____________
Back to the text.

"The progress that we have made and are intent on making is being undermined by those that are threatened by the democratic changes contained in the global political agreement," he said. "In addition, despite our party being committed to restoring the rule of law, our members continue to be victims of political persecution. Our goal of restoring fundamental freedoms and human rights is not yet achieved but we are moving in the right direction."

Mr. Tsvangirai also referred to the outstanding issues regarding what he calls the unprocedural appointments of Central Bank Governor Gideon Gono and Attorney General Johannes Tomana. Mr. Mugabe has been accused of breaching the power-sharing agreement with Mr. Tsvangirai and his MDC party by making these senior government appointments without their input. He is demanding the dismissal of both men. Mr. Mugabe, along with ranking members of his party and the military insist that Gono will stay. The matter has now been referred to the Southern African Development Community, the regional body that underwrote the agreement that brought about the government of national unity.

Mr. Tsvangirai also addressed the chaotic and sometimes violent land reform saying it should empower the majority of Zimbabweans and not be based on what he called racist persecution that leaves the land fallow and Zimbabweans hungry.